Aluminum: properties, uses, recycling and characteristics

We explain what aluminum is, how it is classified and the physical properties it presents. Also, its characteristics, uses and recycling.

What is aluminum?

Aluminum is a metallic element represented on the periodic table with the symbol ‘Al’ and the third most common element in our planet’s crust: 8% of the Earth’s crust contains aluminum in various compounds.

Aluminium was first isolated in 1825 by the Danish physicist HC Orsted, and today it is the most widely used metal by humanity, along with iron.

This element is also present, in most rock formations and in the body itself of living beings. However, it is not possible to find it in a pure state in nature, but rather as part of numerous silicates and minerals.

Is about one of the most useful and most industrially used metals by humanity, given its properties of lightness, malleability and long life, as well as resistance to corrosion. It is used in a huge variety of alloys to manufacture numerous utensils and containers, as well as parts of various machinery.

See also: Steel

Atomic properties of aluminum

Aluminum (Al) It is located between magnesium (Mg) and silicon (Si), in group III A of the Periodic Tableidentified with an atomic number of 13, and among the ‘p’ block metals. Its atomic mass is 26.98 u and its oxidation state is 3+.

Appearance of aluminum

The aluminum In a state of purity it is a shiny metal, light, more or less gray-white in color. Its appearance may vary depending on the numerous alloys to which it can be subjected.

Physical properties of aluminum

The aluminum It is a non-ferromagnetic and extremely light metal. with respect to many metals, which makes it ideal for numerous industrial applications, such as the manufacturing of containers (cans) or panels. Its melting point is very low (660 °C) and it is soft and malleable. It is a good electrical and thermal conductor.

Obtaining aluminum

The most common process for obtaining aluminum is extract it from bauxite, a mineral abundant on Earth. This process involves a significant amount of electrical energy, which means it is an expensive process; but the result is a useful material, with a long useful life (corrosion resistant) and a very low recycling cost. All this contributes to it having a stable price and being an economical element.

Aluminum applications

Aluminum is an enormously versatile and central element in numerous human industries, and its applications are countless.

From the Manufacturing of metal parts and machinery componentseither in its purest state or in alloys (especially to contribute to its hardening), to the production of mirrors, containers of various kinds, aluminum foil, tetrabriks, telescopes and as a component of welding.

First appearances of aluminum

Aluminum has been present throughout human history, in the form of salts useful for medicine and dry cleaning. But it did not appear as a pure element until 1825, when the Danish physicist HC Orsted managed to obtain some impure samples by electrolysisTwo years later, Friedrich Wöhler obtained the first pure samples.

Initially It was considered a precious metal and exhibited alongside the crown jewels of France in 1855, but the widespread use of it and lower costs led it to become a common metal.

Aluminum reactivity

Aluminum is very reactive, although it is resistant to corrosion through a layer of alumina (Al2O3) that forms around it in the presence of oxygen and isolates the rest of the metal from corrosion. It can be easily diluted in hydrochloric acid (HCl(aq)) or sodium hydroxide (NaOH)as well as in numerous acids and bases.

Aluminum recycling

The aluminum can be perfectly recycled without altering its physical propertieswhich represents a considerable economic advantage over other metals.

This process also requires very little energy (barely 5% of the original production process). This remelted aluminium is known as ‘secondary aluminium’.

Main aluminum alloys

The text is interrupted here by numbers from a calculation:
/*
Relaxed crystal structures (calculated, ±0.05 eV per atom)

RbMg6Hf
Space group P-6m2 (No. 187), 8 atoms in the conventional cell
Cell: a = 6.693 Å, c = 5.241 Å
Rb ×1 at 0.3333 0.6667 0.0000; neighbours 12 Mg at 3.34 Å, 6 Hf at 4.67 Å, 2 Rb at 5.24 Å
Hf ×1 at 0.0000 0.0000 0.5000; neighbours 12 Mg at 3.19–3.35 Å, 6 Rb at 4.67 Å
Mg ×3 at 0.8427 0.1573 0.0000; neighbours 6 Mg at 3.16–3.25 Å, 2 Hf at 3.19 Å, 2 Rb at 3.35 Å
Mg ×3 at 0.5117 0.4883 0.5000; neighbours 6 Mg at 3.11–3.25 Å, 2 Rb at 3.34 Å, 2 Hf at 3.35 Å
Volume 203.3 Å³ per formula unit, formation energy 2.34 eV per formula unit

RbMg14Hf
Space group P-6m2 (No. 187), 16 atoms in the conventional cell
Cell: a = 6.577 Å, c = 10.450 Å
Rb ×1 at 0.0000 0.0000 0.0000; neighbours 12 Mg at 3.29–3.40 Å
Hf ×1 at 0.0000 0.0000 0.5000; neighbours 12 Mg at 3.09–3.29 Å
Mg ×3 at 0.0111 0.5055 0.0000; neighbours 10 Mg at 3.18–3.40 Å, 2 Rb at 3.29 Å
Mg ×3 at 0.9970 0.4985 0.5000; neighbours 10 Mg at 3.08–3.32 Å, 2 Hf at 3.29 Å
Mg ×6 at 0.1687 0.8313 0.2680; neighbours 10 Mg at 3.08–3.36 Å, 1 Hf at 3.09 Å, 1 Rb at 3.40 Å
Mg ×2 at 0.6667 0.3333 0.2444; neighbours 12 Mg at 3.22–3.30 Å
Volume 391.5 Å³ per formula unit, formation energy 2.79 eV per formula unit

MgHf2Re
Space group Fm-3m (No. 225), 16 atoms in the conventional cell
Cell: a = 6.677 Å
Hf ×8 at 0.7500 0.7500 0.7500; neighbours 4 Re at 2.89 Å, 4 Mg at 2.89 Å, 6 Hf at 3.34 Å
Mg ×4 at 0.5000 0.0000 0.5000; neighbours 8 Hf at 2.89 Å, 6 Re at 3.34 Å
Re ×4 at 0.0000 0.0000 0.5000; neighbours 8 Hf at 2.89 Å, 6 Mg at 3.34 Å
Volume 74.4 Å³ per formula unit, formation energy -0.46 eV per formula unit

Relaxed crystal structures (±0.05 eV/atom)

### Mg14HfSb
Space group P-6m2 (No. 187), 16 atoms in the conventional cell
Cell: a = 6.353 Å, c = 10.233 Å
Hf ×1 at 0.0000 0.0000 0.5000; neighbours 12 Mg at 3.10–3.18 Å
Mg ×3 at 0.9962 0.4981 0.0000; neighbours 10 Mg at 3.14–3.21 Å, 2 Sb at 3.18 Å
Mg ×3 at 0.0066 0.5033 0.5000; neighbours 10 Mg at 3.11–3.24 Å, 2 Hf at 3.18 Å
Mg ×6 at 0.1628 0.8372 0.2522; neighbours 10 Mg at 3.10–3.25 Å, 1 Hf at 3.10 Å, 1 Sb at 3.14 Å
Mg ×2 at 0.6667 0.3333 0.2557; neighbours 12 Mg at 3.12–3.18 Å
Sb ×1 at 0.0000 0.0000 0.0000; neighbours 12 Mg at 3.14–3.18 Å
Volume 357.7 Å³ per formula unit, formation energy -0.014 eV/atom

### Mg14HfSb
Space group Amm2 (No. 38), 32 atoms in the conventional cell
Cell: a = 10.413 Å, b = 6.175 Å, c = 11.066 Å
Hf ×2 at 0.5000 0.0000 0.6683; neighbours 2 Sb at 3.09 Å, 10 Mg at 3.15–3.18 Å
Mg ×2 at 0.0000 0.5000 0.6685; neighbours 12 Mg at 3.09–3.18 Å
Mg ×2 at 0.0000 0.0000 0.6685; neighbours 12 Mg at 3.09–3.17 Å
Mg ×4 at 0.5000 0.7480 0.4176; neighbours 8 Mg at 3.06–3.19 Å, 2 Hf at 3.16–3.18 Å, 2 Sb at 3.16 Å
Mg ×4 at 0.0000 0.7500 0.4187; neighbours 12 Mg at 3.09–3.19 Å
Mg ×8 at 0.2497 0.7544 0.5821; neighbours 10 Mg at 3.03–3.21 Å, 1 Hf at 3.16 Å, 1 Sb at 3.19 Å
Mg ×4 at 0.2478 0.0000 0.3331; neighbours 11 Mg at 3.09–3.19 Å, 1 Sb at 3.20 Å
Mg ×4 at 0.2513 0.5000 0.3297; neighbours 11 Mg at 3.09–3.21 Å, 1 Hf at 3.15 Å
Sb ×2 at 0.5000 0.5000 0.6686; neighbours 2 Hf at 3.09 Å, 10 Mg at 3.16–3.20 Å
Volume 355.8 Å³ per formula unit, formation energy -0.014 eV/atom

### Mg6HfSb
Space group Amm2 (No. 38), 16 atoms in the conventional cell
Cell: a = 5.224 Å, b = 6.027 Å, c = 11.122 Å
Hf ×2 at 0.5000 0.5000 0.1723; neighbours 2 Sb at 3.01 Å, 10 Mg at 3.14–3.19 Å
Mg ×4 at 0.5000 0.2517 0.4204; neighbours 8 Mg at 2.99–3.18 Å, 2 Hf at 3.14–3.19 Å, 2 Sb at 3.15–3.17 Å
*/

Since aluminum is a soft metal with little resistance to mechanical tractionits use is varied but not recommended as a structural material.

In this sense, it is usually alloyed with other metals to contribute to its hardening, such as magnesium, manganese, copper, zinc and silicon, sometimes even titanium and chromium.

Aluminum alloys are identified by series:

  • 1000 series. Almost pure. About 99% aluminum.
  • 2000 Series. Alloys with copper.
  • 3000 Series. Alloys with manganese.
  • 4000 Series. Alloys with silicon.
  • 5000 Series. Alloys with magnesium.
  • 6000 Series. Alloys with magnesium and silicon.
  • 7000 Series. Zinc alloys.
  • 8000 Series. Alloys with other metallic and non-metallic elements.

Aluminum toxicity

Contrary to what was considered for decades, aluminum it is not harmless to humans. Its degree of toxicity is low, since dietary aluminum is absorbed in small quantities through the intestine. However, inhalation of aluminum dust or saturation of the element in food can lead to liver and kidney damage, or symptoms of neurotoxicity.

The abundant presence of aluminum has also been linked to the incidence of Alzheimer’s disease.

Follow with: Gold
